I have so many reasons to celebrate - taxes: done! - in the mail they go today, banana bread: made! old bananas salvaged and it is SOOOO good with the coffee that John made for me this morning and brought up to me (that's reason number three - one of my best friends lives downstairs) and oh yeah, I have a wonderful boyfriend and fambly who called me for my birthday. Check out my present! I got the gloves when I was in London because they were so British and so cool and Sweet Babboo got me the purse and wallet when I wasn't looking (and even a matching blouse while we were there - I will be scary with all my Paul Smith Swirls). I wonder if I can get pants and the umbrella, everyone will think they are about to have an Austin Powers/60's flashback whenever I walk by. Doooodle ooodle dooodle oodle - you get the idea.
So, one of my favorite things on this purse are the buttons - check 'em out - a butterfly and a bunny. I am the "bunny girl" -

just ask my mom. I had a stuffed bunny that I dragged everywhere when I was little and I loved ANYTHING that had bunnies on it (I still have the bunny in the cedar chest at my mom's but he looks more like roadkill now). Every year my mom would make me a bunny birthday cake - it was two circles - one made the face and the other she would cut ovals from opposite sides of the cake to make ears and a bow tie shape would be left in the middle,
[a data listing, not part of this piece]
____________
# Crystal structure (calculated, machine-learned potential, ±0.05 eV/atom)

LaPdP
Space group P6_3/mmc (No. 194), 6 atoms in the conventional cell
Cell: a = 4.257 Å, c = 7.871 Å
La ×2 at 0.0000 0.0000 0.5000
P ×2 at 0.6667 0.3333 0.7500
Pd ×2 at 0.3333 0.6667 0.7500
Volume 61.8 Å³ per formula unit, formation energy -1.397 eV/atom

-----

# Crystal structures (computed, from a machine-learned potential, ±1.2 kcal/mol per atom)

TbCu2Ge2
Space group I4/mmm (No. 139), 10 atoms in the conventional cell
Cell: a = 4.024 Å, c = 10.228 Å
Tb ×2; neighbours 10 Ge at 3.10–3.90 Å, 8 Cu at 3.25 Å, 4 Tb at 4.02 Å
Cu ×4; neighbours 4 Ge at 2.42 Å, 4 Cu at 2.85 Å, 4 Tb at 3.25 Å
Ge ×4; neighbours 4 Cu at 2.42 Å, 1 Ge at 2.44 Å, 5 Tb at 3.10–3.90 Å
Volume 82.8 Å³ per formula unit, formation energy -69 kcal/mol

Li2Co2TiO5
Space group C2/c (No. 15), 40 atoms in the conventional cell
Cell: a = 5.008 Å, b = 14.753 Å, c = 5.033 Å, β = 108.47 °
Li ×4; neighbours 6 O at 2.04–2.10 Å
Li ×4; neighbours 6 O at 2.04–2.16 Å
Ti ×4; neighbours 6 O at 1.92–2.12 Å
Co ×4; neighbours 6 O at 2.05–2.16 Å
Co ×4; neighbours 6 O at 2.04–2.17 Å
O ×8; neighbours 1 Ti at 1.92 Å, 3 Li at 2.05–2.10 Å, 2 Co at 2.08–2.16 Å
O ×4; neighbours 2 Li at 2.04 Å, 2 Co at 2.05 Å, 2 Ti at 2.12 Å
O ×8; neighbours 1 Ti at 1.95 Å, 2 Li at 2.04–2.16 Å, 3 Co at 2.04–2.17 Å
Volume 88.2 Å³ per formula unit, formation energy -505 kcal/mol

HgWO4
Space group P2_1/c (No. 14), 48 atoms in the conventional cell
Cell: a = 6.622 Å, b = 7.333 Å, c = 13.929 Å, β = 117.04 °
Hg ×4; neighbours 8 O at 2.29–2.78 Å
Hg ×4; neighbours 5 O at 2.09–2.73 Å
W ×4; neighbours 6 O at 1.77–2.28 Å
W ×4; neighbours 6 O at 1.73–2.28 Å
O ×4; neighbours 1 W at 1.84 Å, 2 Hg at 2.09–2.69 Å
O ×4; neighbours 1 W at 1.81 Å, 2 Hg at 2.30–2.52 Å
O ×4; neighbours 2 W at 1.90–2.11 Å, 2 Hg at 2.45–2.72 Å
O ×4; neighbours 1 W at 1.77 Å, 1 Hg at 2.29 Å
O ×4; neighbours 2 W at 1.90–1.98 Å, 2 Hg at 2.53–2.73 Å
O ×4; neighbours 1 W at 1.73 Å, 1 Hg at 2.56 Å
O ×4; neighbours 2 W at 1.78–2.28 Å, 1 Hg at 2.78 Å
O ×4; neighbours 2 W at 2.09–2.28 Å, 2 Hg at 2.10–2.36 Å
Volume 75.3 Å³ per formula unit, formation energy -221 kcal/mol

MgBiF5
Space group P2_1/c (No. 14), 28 atoms in the conventional cell
Cell: a = 4.894 Å, b = 9.750 Å, c = 8.229 Å, β = 95.60 °
Mg ×4; neighbours 6 F at 1.91–2.03 Å
Bi ×4; neighbours 6 F at 2.13–2.75 Å
F ×4; neighbours 1 Mg at 1.93 Å, 1 Bi at 2.26 Å
F ×4; neighbours 2 Mg at 1.99–2.03 Å, 1 Bi at 2.22 Å
F ×4; neighbours 1 Mg at 1.99 Å, 1 Bi at 2.22 Å
F ×4; neighbours 1 Mg at 1.91 Å, 1 Bi at 2.13 Å
F ×4; neighbours 1 Mg at 2.03 Å, 2 Bi at 2.16–2.75 Å
Volume 97.7 Å³ per formula unit, formation energy -476 kcal/mol

Tl2Nb6VCl18
Space group R-3 (No. 148), 81 atoms in the conventional cell
Cell: a = 9.068 Å, c = 25.045 Å
Nb ×18; neighbours 5 Cl at 2.44–2.62 Å
Tl ×6; neighbours 12 Cl at 3.39–3.43 Å
V ×3; neighbours 6 Cl at 2.53 Å
Cl ×18; neighbours 2 Nb at 2.44 Å, 1 Tl at 3.41 Å
Cl ×18; neighbours 2 Nb at 2.45 Å, 2 Tl at 3.39–3.43 Å
Cl ×18; neighbours 1 V at 2.53 Å, 1 Nb at 2.62 Å, 1 Tl at 3.42 Å
Volume 594.6 Å³ per formula unit, formation energy -908 kcal/mol

CaCeRh2
Space group Fm-3m (No. 225), 16 atoms in the conventional cell
Cell: a = 6.866 Å
Ca ×4; neighbours 8 Rh at 2.97 Å, 6 Ce at 3.43 Å
Ce ×4; neighbours 8 Rh at 2.97 Å, 6 Ca at 3.43 Å, 12 Ce at 4.86 Å
Rh ×8; neighbours 4 Ce at 2.97 Å, 4 Ca at 2.97 Å, 6 Rh at 3.43 Å
Volume 80.9 Å³ per formula unit, formation energy -46 kcal/mol

Mg3In
____________

then she'd give him pink ears and whiskers and all that good stuff. Williams-Sonoma has a much more sophisticated bunny cake pan on it's cover this spring and I am really tempted to get it. It comes in handy that my big day is near Easter so that there are bunnies a-plenty for me. And for the record, I love birthdays, it's like having your own personal holiday and you don't have to be dead for people to celebrate, no mourning going on in this house, in fact I like to stretch it out as long as possible. The big party is on the 15th because we have to go to a wedding this Saturday - so 7pm, Oakland Ice Rink - we're skating and Sweet Babboo is picking up Zachary's pizza and an ice cream cake - you can have some if you put on skates. Whoohoo, it's good to be twelve!
-- numbers from a calculation --
Relaxed crystal structure (calculated, from a machine-learned potential, ±5 kJ/mol per atom)

### MgEu
Space group Pm-3m (No. 221), 2 atoms in the conventional cell
Cell: a = 4.074 Å
Eu ×1 at 0.5000 0.5000 0.5000; neighbours 8 Mg at 3.53 Å, 6 Eu at 4.07 Å
Mg ×1 at 0.0000 0.0000 0.0000; neighbours 8 Eu at 3.53 Å
Volume 67.6 Å³ per formula unit, formation energy -17 kJ/mol
Same arrangement of atoms: VN, CaPd, LiPb, SmTl


Crystal structures (calculated, from a machine-learned potential, ±0.05 eV per atom)

Na10AlTa7Si12O48
Space group P1 (No. 1), 234 atoms in the conventional cell
Cell: a = 8.861 Å, b = 15.344 Å, c = 21.921 Å, α = 90.00 °, β = 89.97 °, γ = 89.96 °
Na: neighbours 6 to 8 O at 2.27–3.04 Å
Ta: neighbours 6 O at 1.87–2.07 Å
Al: neighbours 6 O at 1.87–1.99 Å
Si: neighbours 4 O at 1.59–1.65 Å
O: neighbours 1 Si at 1.59–1.65 Å, 0 to 1 Ta at 1.87–2.07 Å, 0 to 3 Na at 2.27–3.04 Å, 0 to 1 Al at 1.87–1.99 Å
Volume 993.5 Å³ per formula unit, formation energy -233.20 eV per formula unit

Na6AlTa3Si6O24
Space group P1 (No. 1), 40 atoms in the conventional cell
Cell: a = 8.833 Å, b = 8.843 Å, c = 8.866 Å, α = 119.50 °, β = 90.45 °, γ = 119.83 °
Na ×1 at 0.4990 0.9998 0.0002; neighbours 6 O at 2.37–2.53 Å
Na ×1 at 0.9889 0.9946 0.4794; neighbours 6 O at 2.33–2.70 Å
Na ×1 at 0.7532 0.1537 0.7737; neighbours 7 O at 2.34–2.86 Å
Na ×1 at 0.2355 0.8530 0.2270; neighbours 7 O at 2.29–2.85 Å
Na ×1 at 0.6150 0.4927 0.2327; neighbours 8 O at 2.28–2.92 Å
Na ×1 at 0.4062 0.5204 0.7698; neighbours 8 O at 2.34–2.87 Å
Ta ×1 at 0.3515 0.7034 0.5634; neighbours 6 O at 1.88–2.04 Å
Ta ×1 at 0.1431 0.2867 0.9334; neighbours 6 O at 1.89–2.05 Å
Ta ×1 at 0.6498 0.2960 0.4357; neighbours 6 O at 1.88–2.05 Å
Al ×1 at 0.8552 0.7093 0.0643; neighbours 6 O at 1.84–2.02 Å
Si ×1 at 0.7548 0.7841 0.7508; neighbours 4 O at 1.58–1.65 Å
Si ×1 at 0.2395 0.2037 0.2578; neighbours 4 O at 1.58–1.64 Å
Si ×1 at 0.0464 0.5183 0.7671; neighbours 4 O at 1.58–1.65 Å
Si ×1 at 0.4711 0.2206 0.7605; neighbours 4 O at 1.59–1.64 Å
Si ×1 at 0.9509 0.4941 0.2407; neighbours 4 O at 1.59–1.64 Å
Si ×1 at 0.5449 0.7886 0.2436; neighbours 4 O at 1.58–1.65 Å
O ×1 at 0.4335 0.0039 0.7241; neighbours 1 Si at 1.63 Å, 1 Ta at 1.99 Å, 2 Na at 2.37–2.53 Å
O ×1 at 0.0549 0.3302 0.7534; neighbours 1 Si at 1.65 Å, 1 Ta at 2.05 Å, 3 Na at 2.39–2.65 Å
O ×1 at 0.5628 0.9933 0.2722; neighbours 1 Si at 1.62 Å, 1 Ta at 1.99 Å, 2 Na at 2.45–2.51 Å
O ×1 at 0.9435 0.6736 0.2480; neighbours 1 Si at 1.59 Å, 1 Al at 2.02 Å, 3 Na at 2.33–2.48 Å
O ×1 at 0.7032 0.5768 0.5495; neighbours 1 Si at 1.64 Å, 1 Ta at 1.94 Å, 1 Na at 2.53 Å
O ×1 at 0.7652 0.7447 0.9048; neighbours 1 Si at 1.58 Å, 1 Al at 1.84 Å, 1 Na at 2.60 Å
O ×1 at 0.2983 0.4219 0.4520; neighbours 1 Si at 1.64 Å, 1 Ta at 1.95 Å, 1 Na at 2.51 Å
O ×1 at 0.2264 0.2496 0.1015; neighbours 1 Si at 1.64 Å, 1 Ta at 1.89 Å, 1 Na at 2.81 Å
O ×1 at 0.2395 0.6682 0.7493; neighbours 1 Si at 1.63 Å, 1 Ta at 2.00 Å, 2 Na at 2.37–2.46 Å
O ×1 at 0.2878 0.2203 0.7748; neighbours 1 Si at 1.62 Å, 1 Ta at 1.98 Å, 2 Na at 2.34–2.70 Å
O ×1 at 0.7609 0.3299 0.2500; neighbours 1 Si at 1.62 Å, 1 Ta at 2.00 Å, 2 Na at 2.37–2.41 Å
O ×1 at 0.7181 0.7793 0.2228; neighbours 1 Si at 1.58 Å, 1 Al at 1.93 Å, 2 Na at 2.28–2.38 Å
O ×1 at 0.8690 0.3862 0.5860; neighbours 1 Si at 1.64 Å, 1 Ta at 1.88 Å
O ×1 at 0.6522 0.4125 0.9372; neighbours 1 Si at 1.59 Å, 1 Al at 1.94 Å, 2 Na at 2.43–2.63 Å
O ×1 at 0.1310 0.6084 0.4103; neighbours 1 Si at 1.64 Å, 1 Ta at 1.88 Å
OK, obviously, I am not on the mountain today. I woke up too late. SB has promised to wax my board tonight (that sounds way more exciting than it really is) and I am going to set the alarm for butt early because, hello! my taxes are done and I made it through another year - it's time to celebrate.
Um, miss, you have some um, food, on your, um......
Pasted in at this point: calculated results
# Crystal structure (computed, from a machine-learned potential, ±0.05 eV/atom)

### Pm2ZnGe
Space group Fm-3m (No. 225), 16 atoms in the conventional cell
Cell: a = 7.180 Å
Pm ×8 at 0.2500 0.7500 0.7500; neighbours 4 Ge at 3.11 Å, 4 Zn at 3.11 Å, 6 Pm at 3.59 Å
Zn ×4 at 0.5000 0.5000 0.5000; neighbours 8 Pm at 3.11 Å
Ge ×4 at 0.0000 0.0000 0.0000; neighbours 8 Pm at 3.11 Å
Volume 92.5 Å³ per formula unit, formation energy -0.601 eV/atom
Same arrangement of atoms: LiDy2Pt, MgY2Cd

* * *

## Crystal structures (computed, ±0.03 eV per atom)

### MgLa2Fe2Te2O12
Space group P1 (No. 1), 19 atoms in the conventional cell
Cell: a = 5.688 Å, b = 5.716 Å, c = 7.750 Å, α = 87.45 °, β = 87.72 °, γ = 78.80 °
La ×1 at 0.9402 0.0900 0.2378; neighbours 8 O at 2.32–3.39 Å
La ×1 at 0.5326 0.4534 0.7502; neighbours 9 O at 2.39–3.26 Å
Mg ×1 at 0.0156 0.9598 0.7217; neighbours 5 O at 2.05–2.27 Å
Fe ×1 at 0.0329 0.5551 0.0125; neighbours 5 O at 1.97–2.11 Å
Fe ×1 at 0.4551 0.9753 0.4830; neighbours 5 O at 1.97–2.20 Å
Te ×1 at 0.0334 0.5304 0.5057; neighbours 6 O at 1.87–1.94 Å
Te ×1 at 0.4778 0.9525 0.9943; neighbours 6 O at 1.90–1.96 Å
O ×1 at 0.3739 0.9350 0.7620; neighbours 1 Te at 1.93 Å, 1 Mg at 2.05 Å, 1 Fe at 2.20 Å, 2 La at 2.73–3.26 Å
O ×1 at 0.7519 0.0910 0.9118; neighbours 1 Te at 1.96 Å, 1 Mg at 2.11 Å, 2 La at 2.51–2.78 Å
O ×1 at 0.8891 0.2570 0.5708; neighbours 1 Te at 1.94 Å, 1 Mg at 2.05 Å, 2 La at 2.52–2.78 Å
O ×1 at 0.2807 0.2630 0.9991; neighbours 1 Te at 1.91 Å, 1 Fe at 1.97 Å, 2 La at 2.68–2.91 Å
O ×1 at 0.3421 0.3291 0.4944; neighbours 1 Te at 1.90 Å, 1 Fe at 2.00 Å, 1 La at 2.49 Å
O ×1 at 0.9669 0.4925 0.2750; neighbours 1 Te at 1.87 Å, 1 Fe at 2.08 Å, 2 La at 2.37–3.39 Å
O ×1 at 0.0924 0.5890 0.7432; neighbours 1 Te at 1.94 Å, 1 Mg at 2.08 Å, 1 Fe at 2.11 Å, 1 La at 2.48 Å
O ×1 at 0.7288 0.7283 0.5538; neighbours 1 Te at 1.91 Å, 1 Fe at 1.97 Å, 1 La at 2.52 Å
O ×1 at 0.6797 0.6455 0.9795; neighbours 1 Te at 1.91 Å, 1 Fe at 2.00 Å, 1 La at 2.39 Å
O ×1 at 0.1517 0.8222 0.4592; neighbours 1 Te at 1.93 Å, 1 Fe at 2.10 Å, 1 Mg at 2.27 Å, 1 La at 2.44 Å
O ×1 at 0.2098 0.8182 0.0716; neighbours 1 Te at 1.90 Å, 1 Fe at 2.04 Å, 1 La at 2.35 Å
O ×1 at 0.5661 0.9888 0.2247; neighbours 1 Te at 1.91 Å, 1 Fe at 2.08 Å, 1 La at 2.32 Å
Volume 246.8 Å³ per formula unit, formation energy -40.73 eV per formula unit

### MgLa2Fe2Te2O12
Space group P312 (No. 149), 19 atoms in the conventional cell
Cell: a = 5.258 Å, c = 10.860 Å
La ×2 at 0.6667 0.3333 0.2174; neighbours 6 O at 2.31–2.68 Å
Mg ×1 at 0.6667 0.3333 0.5000; neighbours 6 O at 2.06 Å
Fe ×1 at 0.3333 0.6667 0.0000; neighbours 6 O at 2.09 Å
Fe ×1 at 0.0000 0.0000 0.5000; neighbours 6 O at 2.15 Å
Te ×1 at 0.0000 0.0000 0.0000; neighbours 6 O at 1.92 Å
Te ×1 at 0.3333 0.6667 0.5000; neighbours 6 O at 1.94 Å
O ×6 at 0.2852 0.9765 0.1018; neighbours 1 Te at 1.92 Å, 1 Fe at 2.09 Å, 1 La at 2.31 Å
O ×6 at 0.6350 0.6526 0.5975; neighbours 1 Te at 1.94 Å, 1 Mg at 2.06 Å, 1 Fe at 2.15 Å, 1 La at 2.68 Å
Volume 260.0 Å³ per formula unit, formation energy -41.32 eV per formula unit

### MgLaFeTiO6
Space group Pc (No. 7), 20 atoms in the conventional cell
Cell: a = 5.311 Å, b = 5.466 Å, c = 9.283 Å, β = 124.94 °
La ×2 at 0.2436 0.7158 0.2511; neighbours 12 O at 2.33–3.22 Å
Mg ×2 at 0.7814 0.1971 0.2545; neighbours 6 O at 2.13–2.35 Å
Ti ×2 at 0.5012 0.2450 0.4997; neighbours 6 O at 1.90–2.01 Å
Fe ×2 at 0.0047 0.2518 0.0027; neighbours 6 O at 1.98–2.04 Å

Mommy's little helper. Livi is our prewash setting for dishes, apparently she likes banana bread batter.